Crystal structures (calculated, ±0.05 eV/atom)

### Sc6Co2In
Space group Immm (No. 71), 36 atoms in the conventional cell
Cell: a = 8.824 Å, b = 8.884 Å, c = 9.313 Å
Sc ×8 at 0.2828 0.5000 0.7633; neighbours 2 Co at 2.59–2.84 Å, 2 In at 2.92–3.11 Å, 9 Sc at 3.13–3.83 Å
Sc ×8 at 0.5000 0.2058 0.6875; neighbours 3 Co at 2.57–2.77 Å, 10 Sc at 3.13–3.66 Å, 1 In at 3.14 Å
Sc ×8 at 0.3092 0.2163 0.0000; neighbours 3 Co at 2.78–2.98 Å, 2 In at 3.03–3.34 Å, 10 Sc at 3.22–3.84 Å
In ×2 at 0.5000 0.5000 0.5000; neighbours 12 Sc at 3.11–3.34 Å
In ×2 at 0.5000 0.5000 0.0000; neighbours 8 Sc at 2.92–3.03 Å, 2 Co at 3.28 Å
Co ×4 at 0.1281 0.5000 0.0000; neighbours 1 Co at 2.26 Å, 8 Sc at 2.59–2.98 Å, 1 In at 3.28 Å
Co ×4 at 0.5000 0.0000 0.8819; neighbours 1 Co at 2.20 Å, 8 Sc at 2.57–2.84 Å
Volume 182.5 Å³ per formula unit, formation energy -0.342 eV/atom

---

### AlH4PO6
Space group Pbca (No. 61), 96 atoms in the conventional cell
Cell: a = 8.511 Å, b = 9.572 Å, c = 9.789 Å
Al ×8 at 0.6549 0.6688 0.1333; neighbours 6 O at 1.85–1.96 Å
P ×8 at 0.9693 0.8533 0.1481; neighbours 4 O at 1.52 Å
H ×8 at 0.3451 0.5867 0.1803; neighbours 1 O at 0.98 Å
H ×8 at 0.2023 0.6795 0.1208; neighbours 1 O at 0.98 Å
H ×8 at 0.6377 0.0733 0.9701; neighbours 1 O at 0.97 Å
H ×8 at 0.2996 0.4541 0.4307; neighbours 1 O at 0.99 Å
O ×8 at 0.0125 0.7907 0.2861; neighbours 1 P at 1.52 Å, 1 Al at 1.86 Å
O ×8 at 0.9804 0.0131 0.1488; neighbours 1 P at 1.53 Å, 1 Al at 1.89 Å
O ×8 at 0.5838 0.7941 0.4586; neighbours 1 P at 1.54 Å, 1 Al at 1.85 Å
O ×8 at 0.3266 0.9459 0.9382; neighbours 2 H at 0.97–0.99 Å, 1 Al at 1.96 Å
O ×8 at 0.7346 0.6141 0.3071; neighbours 2 H at 0.98 Å, 1 Al at 1.90 Å
O ×8 at 0.2990 0.8159 0.3886; neighbours 1 P at 1.54 Å, 1 Al at 1.88 Å
Volume 99.7 Å³ per formula unit, formation energy -2.085 eV/atom

---

### Li9Co5Mn2O16
Space group Cm (No. 8), 64 atoms in the conventional cell
Cell: a = 18.908 Å, b = 2.821 Å, c = 9.831 Å, β = 94.96 °
Li ×2 at 0.1312 0.5000 0.9372; neighbours 6 O at 2.04–2.17 Å
Li ×2 at 0.3705 0.5000 0.8079; neighbours 6 O at 2.03–2.18 Å
Li ×2 at 0.1264 0.0000 0.6795; neighbours 6 O at 1.98–2.17 Å
Li ×2 at 0.3758 0.0000 0.5540; neighbours 6 O at 1.94–2.18 Å
Li ×2 at 0.1202 0.5000 0.4367; neighbours 6 O at 1.98–2.20 Å
Li ×2 at 0.3715 0.5000 0.3197; neighbours 6 O at 1.97–2.31 Å
Li ×2 at 0.1268 0.0000 0.1976; neighbours 6 O at 1.92–2.20 Å
Li ×2 at 0.3732 0.0000 0.0665; neighbours 6 O at 2.04–2.16 Å
Li ×2 at 0.0018 0.0000 0.5025; neighbours 6 O at 2.02–2.10 Å
Mn ×2 at 0.0003 0.0000 0.0013; neighbours 6 O at 1.82–1.96 Å
Mn ×2 at 0.0019 0.5000 0.7402; neighbours 6 O at 1.76–2.04 Å
Co ×2 at 0.2508 0.0000 0.8745; neighbours 6 O at 1.92 Å
Co ×2 at 0.2500 0.5000 0.6245; neighbours 6 O at 1.91–1.93 Å
Co ×2 at 0.2494 0.0000 0.3746; neighbours 6 O at 1.92 Å
Co ×2 at 0.4957 0.0000 0.2767; neighbours 6 O at 1.76–2.37 Å
Co ×2 at 0.2502 0.5000 0.1243; neighbours 6 O at 1.91–1.93 Å
O ×2 at 0.0572 0.5000 0.0770; neighbours 2 Mn at 1.89 Å, 3 Li at 2.04–2.20 Å, 1 Co at 2.37 Å
O ×2 at 0.3047 0.5000 0.9667; neighbours 3 Co at 1.92 Å, 3 Li at 2.08–2.10 Å
O ×2 at 0.0551 0.0000 0.8410; neighbours 3 Mn at 1.95 Å, 3 Li at 2.17 Å
O ×2 at 0.3045 0.0000 0.7170; neighbours 3 Co at 1.92 Å, 3 Li at 2.04–2.18 Å
O ×2 at 0.0593 0.5000 0.6090; neighbours 1 Mn at 1.76 Å, 5 Li at 1.98–2.13 Å
O ×2 at 0.3027 0.5000 0.4676; neighbours 3 Co at 1.91 Å, 3 Li at 2.03–2.10 Å
O ×2 at 0.0625 0.0000 0.3384; neighbours 4 Li at 1.92–2.06 Å, 2 Co at 1.96 Å

Keep only the lines further up with "energy".

Volume 182.5 Å³ per formula unit, formation energy -0.342 eV/atom
Volume 99.7 Å³ per formula unit, formation energy -2.085 eV/atom